Esendex Integration Using COM
Esendex Integration Using COM
Targeted at Microsoft Visual C++ 7 and Microsoft Visual Basic 6
This document describes how to use the Esendex SMS service with Microsoft Visual C++ 7 and Microsoft Visual Basic 6. To aid with the integration, Esendex provides a lightweight COM component that can be freely distributed with your application.
The following information is available:
- Installation
- Using the component in your code
- Object model
To use the COM component, you must register it with the system. To do this, type the following from a command prompt:
REGSVR32 EsendexSdk2.DLL
You will see a message that the component has been successfully registered.
Using the component in Visual C++ 6
The easiest way to use the component in Visual C++ is to import it, as follows:
#import "EsendexSdk2.dll"
Note that you may need to specify a path to the location where you installed the component.
You can then send a message as follows:
EsendexLib::SendService2 spSendService;
spSendService->Initialise("MyUserName", "MyPassword", "MyAccount");
spSendService->SendMessage("441234567890", "Hello”, EsendexLib::MESSAGE_TYPE_TEXT);
MFC users should remember to call AfxOleInit() in the application’s InitInstance() method, whilst non-MFC users should initialize COM with a call to CoInitialize().
Send Message sample
The SendMessage folder contains a simple console application (SendMessage.sln) that demonstrates how to send an SMS message.
Application flow is as follows:
- SendMessage.cpp contains a line to import the Esendex type library.
- Constants are defined for the username, password, account and recipient. You will need to change these to contain your own details.
- The main method Intialises the COM subsystem.
- The SendWorker() method is called to Send the SMS message.
- The Esendex SendService2 component is created.
- The user’s account information is passed to the SendService2 component.
- The SendMessage method is used to despatch the SMS message.
Messenger Sample
The Messenger folder contains an MFC dialog application (EsendexMessenger.sln) that displays the contents of your Esendex inbox. You can delete messages from your inbox and send an SMS message.
Application flow is as follows:
- stdafx.h contains a line to import the Esendex type library.
- CEsendexMessengerApp::InitInstance() is called by MFC to initialise the application.
- AfxOleInit() to the application’s InitInstance() method. This initialises the COM subsystem.
- A CLoginDialog is instantiated and displayed to enable the user to enter account information. The details are stored in CInboxApp ready for calls to the Esendex service.
- A CLoginDialog is instantiated and displayed to show the contents of the user’s inbox.
- MFC calls CInboxDlg::OnInitDialog to show the dialog box.
- InitialiseInboxService() is called to create the Esendex Inbox component.
- PopulateList() is called to add the contents of the user’s inbox to the list view control. At this point, the account information entered by the user is used in the GetMessages method call. If the account information is incorrect, and error message is displayed. The user should then use the Account button to re-enter their information.
- The OnAccount(), OnSend(), OnSendFull(), OnDelete(), and OnRefresh() methods are called by MFC in response to the user clicking relevant buttons on the dialog box.
Using the component in Visual Basic 6
To use the component in Visual Basic, do the following:
- From the Project menu, choose References.
- In the Available References list, select “Esendex 2.0 Type Library”.
- Click OK.
You can then send a message as follows:
Dim service as new EsendexLib.SendService2
service.Initialise "MyUserName", "MyPassword", "MyAccount"
service.SendMessage "441234567890", "Hello”, EsendexLib.MESSAGE_TYPE_TEXT);
The following code samples are available:
- Send Message – A simple application that sends an SMS message.
- Inbox – A more complex application that displays the contents of your Esendex inbox and enables you to delete items from it, as well as sending SMS messages.
Object model
This section describes the complete Esendex object model:
ISendService2 interface
Contains functions and methods that enable you to send SMS messages.
Implemented by
SendService2 class
Visual Basic sample code
Dim service as new EsendexLib.SendService2
C++ sample code
EsendexLib::SendService2 spSendService;
Initialise method
Initialise the class with your Esendex credentials. You must call this method before you call any other on the interface.
Visual Basic syntax
Sub Initialise(Username As String, Password As String, Account As String, [IsServerSide])
C++ syntax
Initialise(_bstr_t Username, _bstr_t Password, _bstr_t Account, _variant_t IsServerSide);
Your Esendex username.
Your Esendex password.
Your Esendex account number.
IsServerSide (optional)
True if the component is running within an ASP page; false or otherwise. The default is false.
SendMessage function
Sends an SMS message to the specified recipient using the default originator and validity period.
Visual Basic syntax
Function SendMessage(Recipient As String, Body As String, Type As MESSAGE_TYPE) As String
C++ syntax
_bstr_t SendMessage(_bstr_t Recipient, _bstr_t Body, MESSAGE_TYPE Type);
The mobile number to which the message will be sent.
The content of the message. The maximum length depends on the value you specify for Type. It can be up to 160 characters for Text, 140 characters for Binary and SmartMessaging or 70 characters for Unicode.
The type of message contained in Body. This can be Text, Binary, SmartMessage or Unicode.
Return value
The ID of the message assigned by Esendex.
SendMessageFull function
Sends an SMS message to the specified recipient.
Visual Basic syntax
Function SendMessageFull(Originator As String, Recipient As String, Body As String, Type As MESSAGE_TYPE, ValidityPeriod As Long) As String
C++ syntax
_bstr_t SendMessageFull(_bstr_t Originator, _bstr_t Recipient, _bstr_t Body, MESSAGE_TYPE Type, long ValidityPeriod);
The alias the message should appear to come from. This can be another mobile number or up to 11 alpha-numeric characters. With Evaluation accounts, this parameter must be set to the virtual mobile number assigned by Esendex. With Premium Rate accounts, this parameter must be set to the account short code.
The mobile number to which the message will be sent.
The content of the message. The maximum length depends on the value you specify for Type. It can be up to 160 characters for Text, 140 characters for Binary and SmartMessaging or 70 characters for Unicode.
The type of message contained in Body. This can be Text, Binary, SmartMessage or Unicode.
The time, in hours, for which the message is valid. You can specify zero to use the default validity period.
Return value
The ID of the message assigned by Esendex.
SendMessageMultipleRecipients function
Sends an SMS message to the specified recipients using the default originator and validity period.
Visual Basic syntax
Function SendMessageMultipleRecipients (Recipients As String, Body As String, Type As MESSAGE_TYPE) As StringCollection2
C++ syntax
IStringCollection2Ptr SendMessageMultipleRecipients (_variant_t Recipients, _bstr_t Body, MESSAGE_TYPE Type);
A comma-separated list of mobile numbers to which the message will be sent.
The content of the message. The maximum length depends on the value you specify for Type. It can be up to 160 characters for Text, 140 characters for Binary and SmartMessaging or 70 characters for Unicode.
The type of message contained in Body. This can be Text, Binary, SmartMessage or Unicode.
The time, in hours, for which the message is valid. You can specify zero to use the default validity period.
Return value
An IStringCollectionPtr containing the IDs of the messages assigned by Esendex.
SendMessageMultipleRecipientsFull function
Sends an SMS message to the specified recipient.
Visual Basic syntax
Function SendMessageMultipleRecipientsFull (Originator As String, Recipients As String, Body As String, Type As MESSAGE_TYPE, ValidityPeriod As Long) As StringCollection2
C++ syntax
IStringCollection2Ptr SendMessageMultipleRecipientsFull (_bstr_t Originator, _variant_t Recipients, _bstr_t Body, MESSAGE_TYPE Type, long ValidityPeriod);
The alias the message should appear to come from. This can be another mobile number or up to 11 alpha-numeric characters. With Evaluation accounts, this parameter must be set to the virtual mobile number assigned by Esendex. With Premium Rate accounts, this parameter must be set to the account short code.
A comma-separated list of mobile numbers to which the message will be sent.
The content of the message. The maximum length depends on the value you specify for Type. It can be up to 160 characters for Text, 140 characters for Binary and SmartMessaging or 70 characters for Unicode.
The time, in hours, for which the message is valid. You can specify zero to use the default validity period.
Return value
An collection containing the IDs of the messages assigned by Esendex.
GetMessageStatus function
Returns the status of a previously submitted message.
Visual Basic syntax
Function GetMessageStatus(MessageID as String) As MESSAGE_STATUS
C++ syntax
MESSAGE_STATUS GetMessageStatus(_bstr_t MessageID);
The ID of the message whose status you want to query.
Return value
The message status. This can be Queued, Sent, Delivered or Failed.
IInboxService2 interface
Contains functions and methods that enable you to work with your Esendex inbox.
Implemented by
Inbox2 class
Visual Basic sample code
Dim service as new EsendexLib.InboxService2
C++ sample code
EsendexLib::SendService2 spInboxService;
Initialise method
Initialise the class with your Esendex credentials. You must call this method before you call any other on the interface.
Visual Basic syntax
Sub Initialise(Username As String, Password As String, Account As String, [IsServerSide])
C++ syntax
Initialise(_bstr_t Username, _bstr_t Password, _bstr_t Account, _variant_t IsServerSide);
Your Esendex username.
Your Esendex password.
Your Esendex account number.
IsServerSide (optional)
True if the component is running within an ASP page; false or otherwise. The default is false.
DeleteMessage method
Deletes a message from your Esendex inbox.
Visual Basic syntax
Sub DeleteMessage(MessageID as String)
C++ syntax
DeleteMessage(_bstr_t MessageID);
The ID of the message you want to delete.
DeleteMessages method
Deletes multiple messages from your Esendex inbox.
Visual Basic syntax
Sub DeleteMessages(MessageIDs as String)
C++ syntax
DeleteMessage(_bstr_t MessageIDs);
A comma-separated list containing the IDs of the messages you want to delete.
GetMessages function
Retrieves messages from your Esendex inbox.
Visual Basic syntax
Function GetMessages() As ObjectCollection
C++ syntax
IObjectCollectionPtr GetMessages();
Return value
A collection of messages contained in your Esendex inbox.
GetMessageByID function
Retrieves a message from your Esendex inbox.
Visual Basic syntax
Function GetMessageByID(MessageID as String) As SMSMessage2
C++ syntax
ISMSMessage2Ptr GetMessageByID(_bstr_t MessageID);
The ID of the message you want to retrieve.
Return value
A message from your Esendex inbox.
GetMessagesForDay function
Retrieves messages from your Esendex inbox for a given day.
Visual Basic syntax
Function GetMessagesForDay(Year as Long, Month as Long, Day as Long) As ObjectCollection
C++ syntax
IObjectCollectionPtr GetMessages(long Year, long Month, long Day);
Year, Month, Day
The year, month and day of the messages to retrieve.
Return value
A collection of messages contained in your Esendex inbox.
GetMessagesForDateRange function
Retrieves messages from your Esendex inbox for a given date range.
Visual Basic syntax
Function GetMessagesForDateRange(StartDate as Date, EndDate as Date) As ObjectCollection
C++ syntax
IObjectCollectionPtr GetMessages(Date StartDate, Date EndDate);
The inclusive date of the earliest message to retrieve.
The inclusive date of the latest message to retrieve.
Return value
A collection of messages contained in your Esendex inbox.
GetMessagesByID function
Retrieves messages from your Esendex inbox.
Visual Basic syntax
Function GetMessagesByID(MessageIDs as String) As ObjectCollection
C++ syntax
IObjectCollectionPtr GetMessagesByID(_bstr_t MessageIDs);
A comma-separated list containing the IDs of the messages you want to retrieve.
Return value
A collection of messages contained in your Esendex inbox.
AccountService interface
Enables you to find out information about your account.
Implemented by
AccountService class
Visual Basic sample code
Dim service as new EsendexLib.AccountService
C++ sample code
EsendexLib::AccountService spAccountService;
Initialise method
Initialise the class with your Esendex credentials. You must call this method before you call any other on the interface.
Visual Basic syntax
Sub Initialise(Username As String, Password As String, Account As String, [IsServerSide])
C++ syntax
Initialise(_bstr_t Username, _bstr_t Password, _bstr_t Account, _variant_t IsServerSide);
Your Esendex username.
Your Esendex password.
Your Esendex account number.
IsServerSide (optional)
True if the component is running within an ASP page; false or otherwise. The default is false.
GetMessageLimit function
Returns the remaining message limit on your account.
Visual Basic syntax
Function GetMessageLimit() As Long
C++ syntax
long GetMessageLimit();
Return value
The number of messages remaining on your account.
GetAccountFeatures function
Returns the features that are enabled on your account.
Visual Basic syntax
Function GetAccountFeatures() As Long
C++ syntax
long GetAccountFeatures();
Return value
The features enabled on your account. This can be a combination of: ACCOUNT_FEATURE_NONE, ACCOUNT_FEATURE_SERVICE_ALIASING and ACCOUNT_FEATURE_INBOX.
GetAccountState function
Returns a state object that contains information about your account.
Visual Basic syntax
Function GetAccountState() As AccountState
C++ syntax
IAccountStatePtr GetAccountState();
Return value
An object that contains information about your account, including the ID assigned by Esendex, the reference, address, service alias, messsage limit and features.
ContactService interface
Enables you to retrieve, add, edit and delete contacts and contact groups.
Implemented by
ContactService class
Visual Basic sample code
Dim service as new EsendexLib.ContactService
C++ sample code
EsendexLib::ContactService spContactService;
Initialise method
Initialise the class with your Esendex credentials. You must call this method before you call any other on the interface.
Visual Basic syntax
Sub Initialise(Username As String, Password As String, Account As String, [IsServerSide])
C++ syntax
Initialise(_bstr_t Username, _bstr_t Password, _bstr_t Account, _variant_t IsServerSide);
Your Esendex username.
Your Esendex password.
Your Esendex account number.
IsServerSide (optional)
True if the component is running within an ASP page; false or otherwise. The default is false.
GetContacts function
Returns a list of contacts associated with your account.
Visual Basic syntax
Function GetContacts() As ObjectCollection
C++ syntax
IObjectCollectionPtr GetContacts();
Return value
A collection containing the contacts associated with your account.
GetGroups function
Returns a list of groups associated with your account.
Visual Basic syntax
Function GetGroups() As ObjectCollection
C++ syntax
IObjectCollectionPtr GetGroups ();
Return value
A collection containing the groups associated with your account.
AddContact function
Adds a contact to your account.
Visual Basic syntax
Function AddContact(Contact) As String
C++ syntax
_bstr_t AddContact(IContactPtr Contact);
The contact you want to add.
Return value
The ID assigned to the contact by Esendex.
AddContacts function
Adds multiple contacts to your account.
Visual Basic syntax
Function AddContacts(Contacts as ObjectCollection) As StringCollection2
C++ syntax
IStringCollection2Ptr AddContact(IObjectCollectionPtr Contacts);
A collection containing the contacts you want to add.
Return value
A collection containing the IDs assigned to the contacts by Esendex.
AddGroup function
Adds a group to your account.
Visual Basic syntax
Function AddGroup(Group, MemberIDs as String) As String
C++ syntax
_bstr_t AddGroup(IGroupPtr Group, _bstr_t MemberIDs);
The group you want to add.
A comma-separated list containing the IDs of the contacts that should become members of the group.
Return value
The ID assigned to the group by Esendex.
DeleteContact method
Deletes a contact from your account.
Visual Basic syntax
Sub DeleteContact(ContactID as String)
C++ syntax
void DeleteContact(_bstr_t ContactID);
The ID of the contact you want to delete.
DeleteContacts method
Deletes multiple contacts from your account.
Visual Basic syntax
Sub DeleteContacts(ContactIDs as String)
C++ syntax
void DeleteContacts(_bstr_t ContactIDs);
A comma-separated list containing the IDs of the contacts you want to delete.
DeleteGroup method
Deletes a group from your account.
Visual Basic syntax
The page is interrupted here by calculated results:
Conformers (calculated, gas phase, atoms numbered as in the SMILES, hydrogens last, machine-learned potential, ±0.004 eV)

**C#C[C@H]1C[C@H](C#C)C[C@H](OC)[C@H](F)C1**

conformer: shape | energy above the lowest (eV)
- 1: C8-C9-O10-C11 80° | 0.000
- 2: C8-C9-O10-C11 159° | 0.009
- 3: C8-C9-O10-C11 158° | 0.037
- 4: C8-C9-O10-C11 79° | 0.080
- 5: C8-C9-O10-C11 162° | 0.096

**C#C[C@H]1C[C@H](C#C)C[C@H](OC)[C@@H](F)C1**

- 1: C8-C9-O10-C11 87° | 0.000
- 2: C8-C9-O10-C11 151° | 0.002
- 3: C8-C9-O10-C11 149° | 0.026
- 4: C8-C9-O10-C11 85° | 0.041
- 5: C8-C9-O10-C11 90° | 0.057

**C#C[C@H]1C[C@H](C#C)C[C@@H](F)[C@H](OC)C1**

- 1: C9-C11-O12-C13 171° | 0.000
- 2: C9-C11-O12-C13 88° | 0.044
- 3: C9-C11-O12-C13 95° | 0.056
- 4: C9-C11-O12-C13 72° | 0.080

**CC#CCc1cccc(OC(C)=O)c1**

- 1: C3-C4-C5-C6 -89°; C8-C9-O10-C11 -119°; C9-O10-C11-C12 -180° | 0.000
- 2: C3-C4-C5-C6 -97°; C8-C9-O10-C11 -122°; C9-O10-C11-C12 179° | 0.000
- 3: C3-C4-C5-C6 89°; C8-C9-O10-C11 120°; C9-O10-C11-C12 180° | 0.000
- 4: C3-C4-C5-C6 91°; C8-C9-O10-C11 66°; C9-O10-C11-C12 180° | 0.004
- 5: C3-C4-C5-C6 -95°; C8-C9-O10-C11 -67°; C9-O10-C11-C12 179° | 0.004

**NC[C@H](CCF)N=O**

- 1: H9-N1-C2-C3 67°; N1-C2-C3-C4 53°; C2-C3-C4-C5 166°; C3-C4-C5-F6 -64°; C2-C3-N7-O8 -137° | 0.000
- 2: H9-N1-C2-C3 -72°; N1-C2-C3-C4 179°; C2-C3-C4-C5 167°; C3-C4-C5-F6 -66°; C2-C3-N7-O8 -138° | 0.005
- 3: H9-N1-C2-C3 75°; N1-C2-C3-C4 46°; C2-C3-C4-C5 58°; C3-C4-C5-F6 174°; C2-C3-N7-O8 7° | 0.031
- 4: H9-N1-C2-C3 54°; N1-C2-C3-C4 53°; C2-C3-C4-C5 166°; C3-C4-C5-F6 -65°; C2-C3-N7-O8 -133° | 0.033
- 5: H9-N1-C2-C3 54°; N1-C2-C3-C4 -172°; C2-C3-C4-C5 -54°; C3-C4-C5-F6 75°; C2-C3-N7-O8 -96° | 0.036

**Nc1ccc(Cc2ccccc2)cn1**

- 1: H15-N1-C2-C3 -164°; C4-C5-C6-C7 -62°; C5-C6-C7-C8 130° | 0.000
- 2: H15-N1-C2-C3 -164°; C4-C5-C6-C7 -61°; C5-C6-C7-C8 -63° | 0.001
- 3: H15-N1-C2-C3 29°; C4-C5-C6-C7 -62°; C5-C6-C7-C8 -67° | 0.001
- 4: H15-N1-C2-C3 -30°; C4-C5-C6-C7 -124°; C5-C6-C7-C8 -116° | 0.032
- 5: H15-N1-C2-C3 30°; C4-C5-C6-C7 -113°; C5-C6-C7-C8 -113° | 0.032

* * *

# Conformers of O=C(Nc1nn[nH]n1)c1cccnc1, calculated (gas phase, atoms numbered as in the SMILES, hydrogens last, ±0.1 kcal/mol)

{"conformer": "1", "shape": "O1-C2-N3-C4 1°; C2-N3-C4-N5 164°; O1-C2-C9-C10 -20°", "energy_above_the_lowest_kcal_per_mol": 0.00}
{"conformer": "2", "shape": "O1-C2-N3-C4 0°; C2-N3-C4-N5 -171°; O1-C2-C9-C10 -155°", "energy_above_the_lowest_kcal_per_mol": 0.72}
{"conformer": "3", "shape": "O1-C2-N3-C4 -155°; C2-N3-C4-N5 -171°; O1-C2-C9-C10 35°", "energy_above_the_lowest_kcal_per_mol": 1.38}
{"conformer": "4", "shape": "O1-C2-N3-C4 -1°; C2-N3-C4-N5 44°; O1-C2-C9-C10 20°", "energy_above_the_lowest_kcal_per_mol": 1.60}
{"conformer": "5", "shape": "O1-C2-N3-C4 -151°; C2-N3-C4-N5 -179°; O1-C2-C9-C10 -139°", "energy_above_the_lowest_kcal_per_mol": 1.97}

* * *

## Calculated bonds broken and formed (isolated molecules, 298.15 K, bond dissociation enthalpies in kJ/mol, ±3 kJ/mol)

COC(=O)c1cc(S)cc(C(=O)O)c1 + N -> COC(=O)c1cc(N)cc(S)c1 + O=CO: ΔH 43.4 kJ/mol
  broken: C-C in COC(=O)c1cc(S)cc(C(=O)O)c1 445.1, N-H in N 448.6
  formed: C-N in COC(=O)c1cc(N)cc(S)c1 438.7, C-H in O=CO 411.6

COC(=O)c1cc(S)cc(NC(C)=O)c1 + CCl -> C + CC(=O)Nc1cc(S)cc(C(=O)OCCl)c1: ΔH -10.2 kJ/mol
  broken: H-C in COC(=O)c1cc(S)cc(NC(C)=O)c1 415.4, C-Cl in CCl 349.7
  formed: H-C in C 438.0, C-Cl in CC(=O)Nc1cc(S)cc(C(=O)OCCl)c1 337.3

COc1cc(C#N)cc(C(C)C)c1 + ClCl -> Cl + CC(C)c1cc(C#N)cc(OCCl)c1: ΔH -123.0 kJ/mol
Sub DeleteGroup(GroupID as String, [IncludeMembers])
C++ syntax
void DeleteContact(_bstr_t GroupID, _variant_t IncludeMembers);
The ID of the group you want to delete.
IncludeMembers (optional)
True if you want to delete the contact members as well as the group.
UpdateContact method
Updates one of your account’s contacts.
Visual Basic syntax
Sub UpdateContact(Contact)
C++ syntax
void UpdateContact(IContactPtr Contact);
The contact you want to update.
UpdateGroup method
Updates one of your account’s groups.
Visual Basic syntax
Sub UpdateGroup(Group, MemberIDs as String)
C++ syntax
void UpdateGroup(IGroupPtr Group, _bstr_t MemberIDs);
The group you want to update.
A comma-separated list containing the IDs of the contacts that should become members of the group.
GetContact function
Retrieves a contact from your account.
Visual Basic syntax
Function GetContact(ContactID as String) As Contact
C++ syntax
IContactPtr GetContact(_bstr_t ContactID);
The ID of contact you want to retrieve.
Return value
The Contact.
GetGroup function
Retrieves a group from your account.
Visual Basic syntax
Function GetGroup(GroupID as String) As Group
C++ syntax
IGroupPtr GetGroup (_bstr_t GroupID);
The ID of the group you want to retrieve.
Return value